India's Foreign Secretary, Nirupama Rao (pictured here) made the surprise announcement at a seminar in New Delhi on 7th Oct
[a data listing, not part of this article]
<<<
# Computed conformers (gas phase, atoms numbered as in the SMILES, hydrogens last, ±0.1 kcal/mol)

## O/N=C/[C@H](c1cnoc1)c1nccs1

| conformer | shape | energy above the lowest (kcal/mol) |
| --- | --- | --- |
| 1 | H15-O1-N2-C3 -180°; N2-C3-C4-C5 -114°; C3-C4-C5-C6 78°; C3-C4-C10-N11 65° | 0.00 |
| 2 | H15-O1-N2-C3 179°; N2-C3-C4-C5 -115°; C3-C4-C5-C6 -165°; C3-C4-C10-N11 -113° | 1.28 |
| 3 | H15-O1-N2-C3 178°; N2-C3-C4-C5 -112°; C3-C4-C5-C6 48°; C3-C4-C10-N11 -119° | 1.45 |
| 4 | H15-O1-N2-C3 -179°; N2-C3-C4-C5 -6°; C3-C4-C5-C6 -64°; C3-C4-C10-N11 44° | 1.66 |

## O/N=C\[C@H](c1cnoc1)c1nccs1

| conformer | shape | energy above the lowest (kcal/mol) |
| --- | --- | --- |
| 1 | H15-O1-N2-C3 -178°; N2-C3-C4-C5 -89°; C3-C4-C5-C6 81°; C3-C4-C10-N11 57° | 0.00 |
| 2 | H15-O1-N2-C3 -178°; N2-C3-C4-C5 -84°; C3-C4-C5-C6 -81°; C3-C4-C10-N11 49° | 0.28 |
| 3 | H15-O1-N2-C3 -179°; N2-C3-C4-C5 -78°; C3-C4-C5-C6 -70°; C3-C4-C10-N11 -24° | 0.98 |
| 4 | H15-O1-N2-C3 -177°; N2-C3-C4-C5 -80°; C3-C4-C5-C6 -177°; C3-C4-C10-N11 -86° | 1.22 |

## O=S(=O)(NCO)c1cccc(Cl)c1

| conformer | shape | energy above the lowest (kcal/mol) |
| --- | --- | --- |
| 1 | O1-S2-N4-C5 23°; S2-N4-C5-O6 -73°; N4-C5-O6-H17 64°; O1-S2-C7-C8 172°; hydrogen bond O6-H···O1 2.18 Å | 0.00 |
| 2 | O1-S2-N4-C5 154°; S2-N4-C5-O6 -73°; N4-C5-O6-H17 64°; O1-S2-C7-C8 -143°; hydrogen bond O6-H···O3 2.19 Å | 0.01 |
| 3 | O1-S2-N4-C5 156°; S2-N4-C5-O6 -73°; N4-C5-O6-H17 64°; O1-S2-C7-C8 -136°; hydrogen bond O6-H···O3 2.18 Å | 0.02 |
| 4 | O1-S2-N4-C5 -7°; S2-N4-C5-O6 72°; N4-C5-O6-H17 -77°; O1-S2-C7-C8 -63°; hydrogen bond O6-H···O1 2.26 Å | 3.05 |
| 5 | O1-S2-N4-C5 -31°; S2-N4-C5-O6 -158°; N4-C5-O6-H17 59°; O1-S2-C7-C8 8° | 4.09 |

## O=CC[C@H](CCF)c1ccc(Cl)cc1

| conformer | shape | energy above the lowest (kcal/mol) |
| --- | --- | --- |
| 1 | O1-C2-C3-C4 10°; C2-C3-C4-C5 -167°; C3-C4-C5-C6 176°; C4-C5-C6-F7 -61°; C3-C4-C8-C9 -115° | 0.00 |
| 2 | O1-C2-C3-C4 -5°; C2-C3-C4-C5 -70°; C3-C4-C5-C6 178°; C4-C5-C6-F7 -59°; C3-C4-C8-C9 -123° | 0.25 |
| 3 | O1-C2-C3-C4 -134°; C2-C3-C4-C5 -178°; C3-C4-C5-C6 176°; C4-C5-C6-F7 -60°; C3-C4-C8-C9 -128° | 0.45 |
| 4 | O1-C2-C3-C4 -15°; C2-C3-C4-C5 -83°; C3-C4-C5-C6 56°; C4-C5-C6-F7 -72°; C3-C4-C8-C9 -123° | 0.53 |
| 5 | O1-C2-C3-C4 12°; C2-C3-C4-C5 -164°; C3-C4-C5-C6 74°; C4-C5-C6-F7 -70°; C3-C4-C8-C9 -107° | 1.00 |

## N#CCCOC(=S)CC1CC1

| conformer | shape | energy above the lowest (kcal/mol) |
| --- | --- | --- |
| 1 | C2-C3-C4-O5 -59°; C3-C4-O5-C6 -81°; C4-O5-C6-S7 -4°; O5-C6-C8-C9 -88°; C6-C8-C9-C10 151° | 0.00 |
| 2 | C2-C3-C4-O5 62°; C3-C4-O5-C6 -176°; C4-O5-C6-S7 -3°; O5-C6-C8-C9 -70°; C6-C8-C9-C10 -149° | 0.34 |
| 3 | C2-C3-C4-O5 61°; C3-C4-O5-C6 -177°; C4-O5-C6-S7 -4°; O5-C6-C8-C9 -88°; C6-C8-C9-C10 81° | 0.38 |
| 4 | C2-C3-C4-O5 -63°; C3-C4-O5-C6 179°; C4-O5-C6-S7 1°; O5-C6-C8-C9 -72°; C6-C8-C9-C10 -149° | 0.73 |
| 5 | C2-C3-C4-O5 -179°; C3-C4-O5-C6 -179°; C4-O5-C6-S7 0°; O5-C6-C8-C9 -72°; C6-C8-C9-C10 -149° | 0.93 |

## CS[C@H]1CCC=C[C@H]1[C@H]1CO1

| conformer | shape | energy above the lowest (kcal/mol) |
| --- | --- | --- |
| 1 | C1-S2-C3-C4 74°; C7-C8-C9-C10 -139° | 0.00 |
| 2 | C1-S2-C3-C4 71°; C7-C8-C9-C10 -147° | 0.82 |
| 3 | C1-S2-C3-C4 -82°; C7-C8-C9-C10 -143° | 2.90 |
>>>
The article goes on here.
By Ajai Shukla
Business Standard, 8th Oct 09
New Delhi
For the last eight years, since the Taliban fled from Kabul in November 2001, India has staunchly opposed a dialogue with any section of the Taliban. India’s position has remained: there is no purpose in talking to the Taliban; there is no such thing as a moderate Taliban.
But now there is a shift. In New Delhi today, Foreign Secretary Nirupama Rao, addressing an international seminar on Afghanistan, declared that India would support the process of “reintegrating individuals with the national mainstream”, code for dialogue with the moderate Taliban who agree to renounce violence.
Ms Nirupama Rao stated that, “the existing process under (Afghanistan’s) National Committee for Peace for reintegrating individuals with the national mainstream must be both enlarged and accelerated. We support the Afghan government’s determination to integrate those willing to abjure violence and live and work within the parameters of the Afghan constitution…”
This change in stance came with a qualification. Pakistan, which is widely believed to support the Taliban and provide shelter in Quetta to its leaders, would need to cease assistance to the Taliban.
In words that echoed India’s earlier warnings to Pakistan on supporting terrorist camps across the Line of Control in J&K, Nirupama Rao said, “(India’s support for reintegration of the Taliban) should, of course, go hand in hand with the shutting down of support and sanctuaries supported for terrorist groups across the (Afghanistan-Pakistan) border.”
Since 2001, India has refrained from declaring political initiatives within Afghanistan. Instead, New Delhi has confined its visible diplomacy to drumming up international support and multilateral funding, even while coordinating its actions closely with President Karzai and his team. The bedrock of the India-Afghanistan relationship has been a $1.2 billion aid programme, India’s largest to any country. India is currently the 6th largest bilateral aid donor to Afghanistan.
Now, clearly, the MEA has concluded that an aid programme, howsoever successful and appreciated by the Afghans, cannot take the place of clear political initiatives. These initiatives are needed for protecting the infrastructure that Indian aid is creating in Afghanistan.
India’s aid programme in Afghanistan includes: a 218-kilometer road from Zaranj in Iran to Delaram in Afghanistan, inaugurated in January this year; the electrical transmission line from Pul-e-Khumri in northern Afghanistan to Kabul, which has brought regular power supply to the capital for the first time since 1992; one hundred small development projects in rural Afghanistan that have quick gestation periods; five medical missions that provide free medicines to 1000 patients per day; support to Kabul’s Indira Gandhi Centre for Child Health, and connecting it last month through a tele-medical link with two super-speciality child health facilities in India; a grant of one million tonnes of wheat, which is currently being distributed daily as 100 gram high-protein biscuits to two million school-going children across Afghanistan.
Besides declaring support for reconciliation, the foreign secretary also made clear that, as far as India was concerned, the results of Afghanistan’s vitiated presidential elections held in August was not yet a settled matter. Congratulating the Afghan people for participating in the elections in the face of Taliban threats, the foreign secretary accepted the possibility of a run-off between President Hamid Karzai and Dr Abdullah Abdullah, and of working with whichever of them was elected to power.
Ms Rao also declared that India had made up its mind that its regional interests lay in a continued United States presence in Afghanistan.
In that case y doesnt india negotiate with the naxalites in its own territory this only shows that the indian leadership behave like chickens when confronting a stronger adversary
ReplyDeleteThis is good but it is not a new policy, in India we always pursue "lay down arms and join the main stream" policy for our internal problems in noth east, maoist..., and it has to be backed by economical development in Afghanistan, may be we should also initiate a forum for investment(creation of jobs) in Afghanistan to end support for terrorism, the analogy here is like the Indian health ministry saying watch more tv to more less reproduce.
ReplyDeleteThis is good but it is not a new policy, in India we always pursue "lay down arms and join the main stream" policy for our internal problems in noth east, maoist..., and it has to be backed by economical development in Afghanistan, may be we should also initiate a forum for investment(creation of jobs) in Afghanistan to end support for terrorism, the analogy here is like the Indian health ministry saying watch more tv to more less reproduce.
ReplyDeleteColonel Shukla,
ReplyDeleteIn case this is some chankian move to slowly move away from Karzai then what is the rationale behind it?
1. Does GOI sees Karzai as been discredited in these elections and we don't want to antagonise Dr Abdullah?
2. Is GOI getting ready for the eventuallity of Amirkhans leaving Afghanistan in a short time and we don't have someone like Massoud to hedge our bets on this time around?
3. Is Terrorist state of pakistan on the verge of convincing the Americans that Only Taliban can provide security and also a guarantee that Terrorism , Henceforth will not be directed against West & Europe from Afghanistan and US has to turn a blind eye towards the happening in India?
4. Or is it late understanding of history that most of the beards(opportunist Talibs) are rentiers and they will pick up a gun to fight on the side of whoever pays more money or seems to be powerful and they have nothing to do with ideology ?
5. Are we forgetting that Karzai is a Durrani and they have ruled Afghanistan for the past 250 odd years and most of the talibans are Ghilzais including that One eyed mullah?
6. Last but not the least why are we helping the Amirkhans craft an exist strategy? It helps us if they are sucked up in this quagmire for long. It has to weaken them and their poodle to the extant that they should leave this area for good.Only we have been able to beat these pashtoons(Maharaja Ranjit singh). His General (an American named gerald) used to throw 5 Pathans from the peshawar fort upside down every morning. Everyone of Sikh generals had a Durrani wife.
Are we ready to play the game on our own? Who will be our proxy this time? One eyed Mullah is no friend of ours and how do we deny space to Terrorist state of pakistan? I do understand that we must protect our investments as Americas are about to run away but we must find ways and means to keep them here anyhow.
Are we ready to land troopers in Afghanistan to provide security? In that case where do we supply them from? Now I am convinced that we must land troopers and I think this rumours of American retreat are to nudge India to send troopers. We must insist on a Land corridor to supply
Bro i will give you a smile to your above statement.Hope you didn't read the article by Ajai,its all about strategy.We don't want to loose Afghanistan to pak as he pointed out in his second last writing .
ReplyDeleteAnd about naxals we all know Left supported them in the past.Now the whole situation changed ,within 5 years they will be wiped out .
It is very clear that the Taliban cannot be exterminated in toto. The kind of overwhelming deployment of manpower and firepower which would be required to effect such an outcome is not likely to happen. Pakistan does not have the will to prevent use of its territory by Taliban and the US cannot go beyond a point to force Pakistan to see things its way.
ReplyDeleteSo you cant defeate them militarily, they just run away licking their wounds, regroup and come back. You cant kill them off. Only option left is some kind of negotiated settlement, maybe power sharing arrangement. If India does not come on board now, it never will and the post US arrangement will show us the door for sure.
seems Taliban has responded to our good will gesture by bombing our Kabul embassy once again. Why do we keep fooling ourselves. Appeasing the devil has never benefited anyone yet humanity keeps repeating the same mistakes time and again. Its important to do the right thing howsoever difficult that may be. Reforming Afghanistan may take a generation or more but surrendering to the wolves is no solution either. The important thing to understand is that the faith of humanity is intertwined. As long as there are people in the world who are oppressed, hungry or just misguided their pain is going to get you sooner or later. You just cant close doors on them.
ReplyDeletehow do they even still have weapons,just the fact that they are still up and fighting shows that they get support from pakistan,and if we change our stand on something like this,we might have to do the same on more serios issues like kashmir!waah congress teri maaya aprampaar!
ReplyDeleteI believe that the greatest failure that we had in Afghanistan happened before 9/11 ,infact 3 days before 9/11, when we was not able to protect our greatest asset in Afghanistan Ahmad Shah Massoud from the Taliban.
ReplyDeleteIt was an unfortunate incident and we along with the world are paying for it.
Just imagine a man of his stature in place of Karzai and all our Northern Alliance buddies strictly adhering to his orders....
We would have secured for ourselves a peaceful and friendly Afghanistan...